**Material**
/*
Lowest-energy products of mixtures of solids, 0 K (computed, from a machine-learned potential)

TaF5 + HgF2: no products of lower energy found
HgO + Dy2O3: no products of lower energy found

* * *

2 FeCl3 + 3 Ba ⟶ 2 Fe + 3 BaCl2
Formation energies (kcal/mol): FeCl3 -98; Ba 0; Fe 0; BaCl2 -207.
ΔE = 2×(0) + 3×(-207) − 2×(-98) − 3×(0) = -425 ± 5 kcal/mol

Eu2S3 + Pb ⟶ 2 EuS + PbS
Formation energies (kcal/mol): Eu2S3 -232; Pb 0; EuS -114; PbS -23.
ΔE = 2×(-114) + 1×(-23) − 1×(-232) − 1×(0) = -19 ± 5 kcal/mol
*/

**Request**
Write out the line before this that has "2×(-114)".

**Reply**
ΔE = 2×(-114) + 1×(-23) − 1×(-232) − 1×(0) = -19 ± 5 kcal/mol